== Task ==
Give each line further down that contains "kcal".

== Data ==
Cs2KAF6 (Fm-3m), A = Y, Mo, Rh and Ag (computed, ±3 kJ/mol per atom)

- Cs2KYF6: a 9.374 Å, volume per formula unit 205.9 Å³, A–F distance 2.16 Å, formation energy from the elements -3483 kJ/mol
- Cs2KMoF6: a 9.130 Å, volume per formula unit 190.3 Å³, A–F distance 2.04 Å, formation energy from the elements -2785 kJ/mol
- Cs2KRhF6: a 8.985 Å, volume per formula unit 181.3 Å³, A–F distance 1.97 Å, formation energy from the elements -2524 kJ/mol
- Cs2KAgF6: a 9.113 Å, volume per formula unit 189.2 Å³, A–F distance 2.05 Å, formation energy from the elements -2176 kJ/mol

---

CsKMg30O31 polymorphs (±10 kcal/mol)

1) Pmm2, 640.5 Å³ per formula unit, energy above the lowest 68.0 kcal/mol; a = 8.518 Å, b = 8.630 Å, c = 8.714 Å
   Cs: 14 O at 2.40–3.96 Å
   K: 6 O at 2.29–2.42 Å
   Mg: 5 to 6 O at 1.82–2.47 Å
   O: 4 to 6 Mg at 1.82–2.47 Å, 0 to 1 K at 2.29–2.42 Å, 0 to 1 Cs at 2.40–3.96 Å

2) Pmm2, 624.2 Å³ per formula unit, energy above the lowest 0.0 kcal/mol; a = 8.609 Å, b = 8.612 Å, c = 8.418 Å
   Cs: 13 O at 2.36–3.68 Å
   K: 6 O at 2.24–2.36 Å
   Mg: 5 to 6 O at 1.86–2.25 Å
   O: 4 to 6 Mg at 1.86–2.25 Å, 0 to 1 K at 2.24–2.36 Å, 0 to 1 Cs at 2.36–3.68 Å

---

CsK3 polymorphs (±0.6 kcal/mol)

a) P6_3/mmc, 317.0 Å³ per formula unit, energy above the lowest 0.2 kcal/mol; a = 9.655 Å, c = 7.853 Å
   Cs (0.667, 0.333, 0.250): 12 K at 4.83–4.87 Å
   K (0.322, 0.161, 0.750): 8 K at 4.67–4.99 Å, 4 Cs at 4.83–4.87 Å
b) Amm2, 319.5 Å³ per formula unit, energy above the lowest 0.4 kcal/mol; a = 6.837 Å, b = 9.666 Å, c = 9.671 Å
   Cs (0.000, 0.000, 0.999): 12 K at 4.82–4.84 Å
   K (0.500, 0.750, 0.251): 4 Cs at 4.82–4.84 Å, 8 K at 4.83 Å
   K (0.000, 0.000, 0.500): 8 K at 4.83 Å, 4 Cs at 4.83 Å
c) I4/mmm, 314.8 Å³ per formula unit, energy above the lowest 0.0 kcal/mol; a = 6.815 Å, c = 13.557 Å
   Cs (0.500, 0.500, 0.500): 12 K at 4.81 Å
   K (0.000, 0.500, 0.250): 8 K at 4.81 Å, 4 Cs at 4.81 Å
   K (0.000, 0.000, 0.500): 8 K at 4.81 Å, 4 Cs at 4.82 Å
d) Fm-3m, 310.8 Å³ per formula unit, energy above the lowest 0.1 kcal/mol; a = 10.752 Å
   Cs (0.000, 0.500, 0.500): 14 K at 4.66–5.38 Å
   K (0.750, 0.750, 0.250): 4 K at 4.66 Å, 4 Cs at 4.66 Å
   K (0.000, 0.000, 0.500): 8 K at 4.66 Å, 6 Cs at 5.38 Å

---

CsKMg6 polymorphs (±1.2 kcal/mol)

1) Pm, 272.5 Å³ per formula unit, relative energy 1.7 kcal/mol; a = 5.822 Å, b = 5.160 Å, c = 9.143 Å, β = 97.1 °
   Cs (0.801, 0.500, 0.292): 8 Mg at 3.79–4.28 Å, 4 K at 3.84–4.14 Å, 4 Cs at 5.16–5.82 Å
   K (0.247, 0.000, 0.196): 6 Mg at 3.74–4.15 Å, 4 Cs at 3.84–4.14 Å
   Mg (0.676, 0.000, 0.923): 7 Mg at 3.02–3.37 Å, 2 K at 3.74–3.90 Å, 2 Cs at 4.24 Å
   Mg (0.605, 0.000, 0.590): 7 Mg at 3.02–3.25 Å, 1 K at 3.93 Å, 2 Cs at 4.02 Å
   Mg (0.136, 0.000, 0.739): 10 Mg at 3.12–3.37 Å, 1 K at 4.15 Å
   Mg (0.325, 0.500, 0.583): 7 Mg at 3.00–3.42 Å, 2 Cs at 3.79–4.08 Å
   Mg (0.367, 0.500, 0.914): 7 Mg at 3.00–3.25 Å, 2 K at 3.78 Å, 1 Cs at 4.02 Å
   Mg (0.843, 0.500, 0.763): 10 Mg at 3.12–3.42 Å, 1 Cs at 4.28 Å

2) Pmn2_1, 297.6 Å³ per formula unit, relative energy 0.0 kcal/mol; a = 4.978 Å, b = 5.873 Å, c = 20.358 Å
   Cs (0.500, 0.989, 0.258): 9 Mg at 3.88–4.41 Å, 4 K at 4.52–4.59 Å, 4 Cs at 4.98–5.87 Å
   K (0.000, 0.499, 0.378): 6 Mg at 3.63–4.12 Å, 4 Cs at 4.52–4.59 Å, 2 K at 4.98 Å
   Mg (0.500, 0.216, 0.055): 8 Mg at 2.94–3.42 Å, 1 K at 3.99 Å, 1 Cs at 4.34 Å
   Mg (0.500, 0.715, 0.065): 8 Mg at 2.94–3.44 Å, 1 K at 4.01 Å, 1 Cs at 4.25 Å
   Mg (0.500, 0.526, 0.508): 7 Mg at 3.07–3.09 Å, 2 K at 3.63 Å

== Answer ==
CsKMg30O31 polymorphs (±10 kcal/mol)
1) Pmm2, 640.5 Å³ per formula unit, energy above the lowest 68.0 kcal/mol; a = 8.518 Å, b = 8.630 Å, c = 8.714 Å
2) Pmm2, 624.2 Å³ per formula unit, energy above the lowest 0.0 kcal/mol; a = 8.609 Å, b = 8.612 Å, c = 8.418 Å
CsK3 polymorphs (±0.6 kcal/mol)
a) P6_3/mmc, 317.0 Å³ per formula unit, energy above the lowest 0.2 kcal/mol; a = 9.655 Å, c = 7.853 Å
b) Amm2, 319.5 Å³ per formula unit, energy above the lowest 0.4 kcal/mol; a = 6.837 Å, b = 9.666 Å, c = 9.671 Å
c) I4/mmm, 314.8 Å³ per formula unit, energy above the lowest 0.0 kcal/mol; a = 6.815 Å, c = 13.557 Å
d) Fm-3m, 310.8 Å³ per formula unit, energy above the lowest 0.1 kcal/mol; a = 10.752 Å
CsKMg6 polymorphs (±1.2 kcal/mol)
1) Pm, 272.5 Å³ per formula unit, relative energy 1.7 kcal/mol; a = 5.822 Å, b = 5.160 Å, c = 9.143 Å, β = 97.1 °
2) Pmn2_1, 297.6 Å³ per formula unit, relative energy 0.0 kcal/mol; a = 4.978 Å, b = 5.873 Å, c = 20.358 Å